Never in my wildest dreams did I envision myself as a blog writer. But, this week, my total reads since September 24, 2020 reached 250,000. In internet terms, I’m not fooling myself. This is peanuts. But without advertising, while showing lots of patience, it’s huge to me. These reads have come from all over the world. From the beaches of the Philippine’s to the shadows of Mt. Kilimanjaro, for whatever reason, people have been reading. Around 600 times a day, someone is reading another one of my posts, and slowly the numbers rise.
There are platinum awards for records. I think there ought to be a Golden Pencil award for the first 250,000 reads on a blog. I think I’ll create that very award to hang in my new classroom. I’ll be the first recipient.
The Golden Pencil Award — Joy Hurt — July 22, 2022.
God has always been by my side in life. Yesterday, I was labeled a new Christian. I have my own thoughts about that. Indeed, I was baptized December 12, 2021. That is very true. I am reading the Bible from cover to cover for the first time in my life. But looking back over the years, I’ve had a relationship with God, deep and truly tested, throughout my life. One doesn’t survival the perils I have without God’s assistant. He has carried me through many fires throughout the nearly seven decades of my life.
Surviving a terrible car crash at 17. Escaping from Russia at 21. Healing from an abusive marriage. Finding VST. Farming. Teaching. Cancer. God has always guided me. I know, because I’ve asked for his guidance, mercy, and grace thousands of times through the years.
~~~
Conformers, computed (gas phase, atoms numbered as in the SMILES, hydrogens last, ±0.004 eV):

**CN(C)C(=O)N(B(O)OB(O)O)C(=O)c1nnn(/C=N\O)n1**

conformer	shape	energy above the lowest (eV)
1	C1-N2-C4-O5 9°; N2-C4-N6-B7 73°; C4-N6-B7-O8 164°; N6-B7-O8-H29 -4°; N6-B7-O9-B10 180°; hydrogen bond O8-H···O14 1.80 Å; hydrogen bond O11-H···O8 2.00 Å; hydrogen bond O21-H···N22 1.81 Å	0.000
2	C1-N2-C4-O5 3°; N2-C4-N6-B7 70°; C4-N6-B7-O8 166°; N6-B7-O8-H29 -4°; N6-B7-O9-B10 160°; hydrogen bond O8-H···O14 1.81 Å	0.331
3	C1-N2-C4-O5 -4°; N2-C4-N6-B7 123°; C4-N6-B7-O8 -179°; N6-B7-O8-H29 1°; N6-B7-O9-B10 -26°; hydrogen bond O8-H···O14 1.84 Å; hydrogen bond O21-H···N22 1.86 Å	0.415
4	C1-N2-C4-O5 -4°; N2-C4-N6-B7 59°; C4-N6-B7-O8 -15°; N6-B7-O8-H29 -1°; N6-B7-O9-B10 -48°	0.544
5	C1-N2-C4-O5 -178°; N2-C4-N6-B7 84°; C4-N6-B7-O8 3°; N6-B7-O8-H29 180°; N6-B7-O9-B10 -173°; hydrogen bond O8-H···O12 2.03 Å	0.568

**CN(C)C(=O)N(C(=O)Br)c1nnc(Cl)o1**

conformer	shape	energy above the lowest (eV)
1	C1-N2-C4-O5 -168°; N2-C4-N6-C7 60°; C4-N6-C7-O8 -7°; C4-N6-C10-N11 85°	0.000
2	C1-N2-C4-O5 167°; N2-C4-N6-C7 -56°; C4-N6-C7-O8 0°; C4-N6-C10-N11 104°	0.076
3	C1-N2-C4-O5 -176°; N2-C4-N6-C7 83°; C4-N6-C7-O8 177°; C4-N6-C10-N11 61°	0.082
4	C1-N2-C4-O5 -179°; N2-C4-N6-C7 -137°; C4-N6-C7-O8 -148°; C4-N6-C10-N11 13°	0.120

-----

**Calculated enthalpies of homolysis of NCC(=O)C1CCC1 (gas phase, 298.15 K, ±1.9 kJ/mol)**

bond: radicals formed; enthalpy of homolysis (kJ/mol)
C-H: N[CH]C(=O)C1CCC1 + hydrogen atom ([H]); 317.3
C-C: [CH2]N + O=[C]C1CCC1; 322.3
C-N: amino radical ([NH2]) + [CH2]C(=O)C1CCC1; 337.3
C-C: NC[C]=O + [CH]1CCC1; 353.1
C-H: NCC(=O)[C]1CCC1 + hydrogen atom ([H]); 379.7
C-H: NCC(=O)C1[CH]CC1 + hydrogen atom ([H]); 418.0
C-H: NCC(=O)C1C[CH]C1 + hydrogen atom ([H]); 418.9
N-H: [NH]CC(=O)C1CCC1 + hydrogen atom ([H]); 420.3
~~~
I especially remember being the hospital teacher to my sick kiddos. An aide and I were the face of school from 2010-2015. Every morning, as I drove the 45 minute commute from my mountaintop, I spoke to God about the kids. The ones that were mending and the ones that were irreparably broken. I cried out to him for miracles. I sang his praises when miracles even the doctors couldn’t explain occurred. Then there were the darkest of days on which I cursed him when heaven got a new angel.
35 times, God and I had some pretty rough discussions. 35 times, one of my students went to heaven. On the worst week, I lost seven kids. They all know I’ll ring the school bell when it’s my turn so our lessons can begin again.
The human definition of being a Christian can be rather limiting . God searches and tests my heart every day. He knows the light and the darkness found there. He sees my intentions and the fruits of my labor. He and I talk about it. He knows me by name, as does his son. This I know as well as I know my own name.
His messages often come through loud and clear. It is by his direction that I’ll be teaching at my new school. I know there won’t be one problem that I can’t get through with his help. There will be days when I wonder “Why me, Lord?” But there will be more days when I say, “Thank you, God”.
In the case of my blog, the idea came to me in the summer of 2020. I was in a new town. I had one girlfriend, but couldn’t see her because of Covid. I knew my Ninja Neighbor and a girlfriend from Walmart. I was planning VST’s memorial to be held in the Gardens of Winterpast. That was the extent of my daily human contact.
One morning, I awoke with the words “Grieving Gardener” flashing like a road sign in my brain. Over and over, my first thoughts that day were these two words. Being rather literal while still in a heavy widow’s fog, I decided I’d start a gardening group of widows, using the spacious and very empty RV barn. In a flash, I planned the year’s curriculum and was all set to go. But, something held me back.
I planned for tables, chairs, books on gardening, and the coffee pot. I designed a flyer for bulletin boards around town. Still, I didn’t go forward. The name kept flashing. So much so that I even bought a green and white road sign to hang above the door of the RV Barn. Grieving Gardener.
It was September 23rd, 2020, when inspiration hit. I’d been inspired by a gentleman that did a daily podcast. Like clockwork, his dedication led him through hours of work each morning to produce a Conservative podcast from his home. On that very day, I knew in my heart that I would blog. I would own the domain name of Grievinggardener.com. In 24 hours, my first piece was published. My healing journey began.
Each day I would look at the number of reads. Two here, five there. When I hit a consistent 10 people a day, I was amazed that ten people were interested. From there, it slowly expanded. When I hit my first 1,000 reads I cried. I stopped counting at 80 countries and 30 states.
As you all know, for me, writing IS life. There isn’t a more powerful elixir or drug in the world to calm my heart while my brain comes up with a plan. There is no better way to leave a string of my life’s story for one of my Great-Great-Great grandchildren to pick up and read someday. There is no better way for me to cultivate happiness and contentment than sending out one little blog a day.
What follows is calculated results that someone left in the article.
____________
Bond strengths (calculated, gas phase, 298.15 K, ±2 kJ/mol):

C[Si](C)(C)C(Cl)Cl

bond: radicals formed; bond dissociation enthalpy (kJ/mol)
C-H: [CH2][Si](C)(C)C(Cl)Cl + [H]; 424
C-Si: [CH3] + C[Si](C)C(Cl)Cl; 392
C-H: C[Si](C)(C)[C](Cl)Cl + [H]; 378
C-Si: C[Si](C)C + Cl[CH]Cl; 367
C-Cl: C[Si](C)(C)[CH]Cl + [Cl]; 319

CC(C)(CO)CS(C)(=O)=O

O-H: CC(C)(C[O])CS(C)(=O)=O + [H]; 448
C-H: [CH2]S(=O)(=O)CC(C)(C)CO + [H]; 439
C-H: [CH2]C(C)(CO)CS(C)(=O)=O + [H]; 428
C-H: CC(C)([CH]S(C)(=O)=O)CO + [H]; 420
C-O: [CH2]C(C)(C)CS(C)(=O)=O + [OH]; 415
C-H: CC(C)([CH]O)CS(C)(=O)=O + [H]; 404
C-C: C[C](C)CO + [CH2]S(C)(=O)=O; 388
C-C: [CH3] + C[C](CO)CS(C)(=O)=O; 356
C-C: C[C](C)CS(C)(=O)=O + [CH2]O; 354
C-S: [CH2]C(C)(C)CO + C[S](=O)=O; 311
C-S: CC(C)(CO)C[S](=O)=O + [CH3]; 300

CC(C)(C)c1ccc(Cc2ccccc2)cn1

C-H: CC(C)(C)c1ccc(Cc2cc[c]cc2)cn1 + [H]; 472
C-H: CC(C)(C)c1ccc(Cc2[c]cccc2)cn1 + [H]; 471
C-H: CC(C)(C)c1ccc(Cc2c[c]ccc2)cn1 + [H]; 471
C-H: CC(C)(C)c1c[c]c(Cc2ccccc2)cn1 + [H]; 468
C-H: CC(C)(C)c1[c]cc(Cc2ccccc2)cn1 + [H]; 466
C-H: CC(C)(C)c1ccc(Cc2ccccc2)[c]n1 + [H]; 444
C-H: [CH2]C(C)(C)c1ccc(Cc2ccccc2)cn1 + [H]; 428
C-C: C[C](C)C + [c]1ccc(Cc2ccccc2)cn1; 402
C-C: CC(C)(C)c1cc[c]cn1 + [CH2]c1ccccc1; 383
C-C: [CH2]c1ccc(C(C)(C)C)nc1 + [c]1ccccc1; 379
C-H: CC(C)(C)c1ccc([CH]c2ccccc2)cn1 + [H]; 347
C-C: [CH3] + C[C](C)c1ccc(Cc2ccccc2)cn1; 318
____________
The article goes on here.
Stories are meant to be told. If you don’t write, then record them. They tether us to the way things used to be. Because those of us 1900’s models know that the way things used to be were flat out wonderful. Maybe with enough stories, generations to come will find their way back to that way of life.
With so much to collect for my classroom, the next two weeks are hectic ones. On Monday, 1/2 of my college course will be complete. Next week, I’m hoping to meet my room. Summer school is still in session, so hopefully, I’ll get my keys to the kingdom on the 1st of August. Then, the real fun will begin.
Whatever you do today, add a dream for good measure. You, too, just might earn the Golden Pencil Award just a few short months later.
More tomorrow.